Please stop me if you’ve heard this plan,
(It’s ancient as the dickens)
Of how a very stingy man
Thought he’d get rich with chickens.
Said he, “I’ll not feed corn or wheat,
I can’t afford to buy it;
But sawdust should be good to eat,
I’ll get a hen and try it.”
So he mixed sawdust with some oats,
And bought a female chicken,
And she waxed fat, like thrifty shoats,
Vibrations (calculated, gas phase, harmonic)

O[C@H](c1cncnc1)[C@]12SCNC[C@H]1N[C@@H]1CCSCC[C@H]12, C15H22N4OS2:

Vibrational wavenumbers, cm⁻¹: 29, 44, 62, 77, 82, 115, 130, 151, 169, 188, 216, 222, 223, 266, 275, 305, 326, 326, 357, 367, 378, 410, 414, 460, 471, 496, 507, 542, 545, 594, 633, 640, 652, 672, 679, 684, 715, 720, 748, 773, 822, 828, 850, 870, 878, 909, 922, 935, 958, 976, 993, 1000, 1012, 1017, 1034, 1054, 1061, 1074, 1080, 1097, 1117, 1125, 1136, 1140, 1156, 1158, 1180, 1191, 1197, 1213, 1216, 1236, 1245, 1248, 1259, 1285, 1301, 1310, 1316, 1319, 1334, 1340, 1344, 1353, 1359, 1367, 1377, 1386, 1392, 1398, 1414, 1426, 1453, 1459, 1462, 1470, 1473, 1477, 1490, 1491, 1493, 1515, 1607, 1634, 2943, 2982, 3003, 3014, 3030, 3033, 3037, 3045, 3051, 3059, 3068, 3082, 3086, 3100, 3106, 3125, 3150, 3187, 3194, 3510, 3526, 3689
Zero-point energy: 232.9 kcal/mol
Entropy at 298.15 K (vibrations below 60 cm^-1 counted as 60): 592.7 J/(mol K)
Rotational constants (GHz): 0.274, 0.251, 0.175

O[C@H](c1cncnn1)[C@]12NCC[C@]13C[C@H](S)CC[C@H]3CN2, C14H21N5OS:

Vibrational wavenumbers, cm⁻¹: 36, 48, 63, 90, 97, 146, 164, 196, 197, 214, 221, 248, 256, 270, 281, 307, 340, 351, 378, 388, 421, 435, 475, 489, 512, 530, 549, 576, 602, 642, 646, 674, 710, 757, 768, 786, 798, 832, 858, 861, 881, 885, 894, 925, 935, 945, 976, 986, 1000, 1003, 1008, 1028, 1051, 1062, 1069, 1084, 1104, 1109, 1118, 1125, 1133, 1160, 1162, 1165, 1182, 1199, 1207, 1215, 1223, 1251, 1253, 1262, 1273, 1279, 1308, 1312, 1320, 1328, 1330, 1347, 1357, 1370, 1375, 1381, 1388, 1406, 1418, 1439, 1444, 1465, 1466, 1480, 1493, 1496, 1505, 1516, 1536, 1566, 1611, 2701, 2978, 2991, 3023, 3027, 3037, 3040, 3048, 3049, 3055, 3077, 3079, 3087, 3097, 3100, 3118, 3210, 3213, 3498, 3545, 3657
Zero-point energy: 222.5 kcal/mol
Entropy at 298.15 K (vibrations below 60 cm^-1 counted as 60): 565.6 J/(mol K)
Rotational constants (GHz): 0.578, 0.175, 0.161

O[C@H](c1cncnn1)[C@]12NCC[C@@]13C[C@H](S)CC[C@H]3CN2, C14H21N5OS:

Vibrational wavenumbers, cm⁻¹: 23, 63, 69, 97, 119, 138, 176, 199, 222, 235, 238, 264, 280, 293, 319, 346, 371, 384, 387, 398, 403, 423, 482, 540, 550, 570, 584, 614, 623, 640, 674, 682, 704, 746, 768, 783, 813, 826, 844, 847, 876, 886, 892, 917, 921, 927, 941, 968, 975, 988, 1007, 1010, 1033, 1042, 1052, 1062, 1069, 1080, 1097, 1109, 1130, 1147, 1151, 1167, 1175, 1194, 1207, 1214, 1220, 1236, 1256, 1270, 1281, 1288, 1307, 1309, 1319, 1325, 1327, 1343, 1362, 1367, 1373, 1377, 1391, 1393, 1397, 1417, 1433, 1442, 1460, 1486, 1496, 1501, 1513, 1528, 1533, 1562, 1610, 2712, 3030, 3033, 3038, 3041, 3058, 3064, 3069, 3070, 3078, 3078, 3093, 3097, 3115, 3123, 3149, 3201, 3209, 3533, 3540, 3642
Zero-point energy: 223.1 kcal/mol
Entropy at 298.15 K (vibrations below 60 cm^-1 counted as 60): 552.7 J/(mol K)
Rotational constants (GHz): 0.527, 0.222, 0.191

O[C@H](c1cncs1)[C@H]1CCCCC[C@H]2SCC[C@@H]3NCCC[C@]231, C18H28N2OS2:
-- end --
And did not die, nor sicken.
So day by day this thrifty guy,
Who should have had his jaw bust,
Cut down the oats, till bye and bye
He fed her naught but sawdust.
And she laid eggs, and all went well,
Until one day he set her,
And in three weeks she hatched out, well…
Her hatch could have been better.
For oh, my friends, from out those eggs,
Instead of domineckers,
There came two chickens with peg legs,
And thirteen…yes…woodpeckers!
The following appeared in the
April, 1921 issue of
The Poultry Item.
“These modern methods make me sick” Thus spake old Biddy Dominick “We used to please ourselves you bet, Folks took what fresh eggs they could get, But now we stay up half the night and lay our eggs by Mazda light. This culling also I protest, I’m getting old, I want to rest. Yet if in laying I grow lax I’ll be the next to get the axe.”
by Mike Snyder
You know we sure are lucky to be livin’ in the world today
All this modern technology has brought us a long long way.
Why even in the kitchens there’s been a lot of changes
The women went to usin’ microwaves instead of electric ranges.
Now I know that progress must go on even with the things we eat,
And science is tryin’ to improve upon the selection of our meat.
But some things can’t be improved on and to stress this point, my friend,
Let us dwell for just a moment on the dominicker hen.
I stopped off at the supermarket just the other day,
I was told to pick a few things up and then be on my way.
So I walked through them electric doors and I grabbed a shopping cart
And pulled out Sweetie’s grocery list and I took off like a dart.
Now I don’t usually do our shoppin’ so this was all new to me,
But I was really makin’ progress boys, already on isle three.
Chicken was the last thing on my list o’ gettin’ so,
I headed for the poultry section just as hard as I could go.
When I get there I stop my cart and I stood there for a while,
Amazed at all them chicken parts that was stacked up on that isle.
Use to, buyin’ a chicken really wasn’t all that hard,
But they done changed that feathered creature that used to walk out in our yard.
Look what they done to the dominicker chicken.
It’s boneless now, skinless too, no longer finger lickin’.
There’s chicken tetrazini, and chicken cordon bleu,
Chicken teriyaki, these are just to name a few.
Ah chicken is the comin’ thing and just to prove my point,
On almost ever corner now there’s a brand new chicken joint,
Bojangle’s, Colonel Sander’s, Popeye’s and Minnie Pearl’s.
Sunday’s chicken business is a catchin’ on all around the world.
See, used to we’d get chicken that was only done on special occasions,
(a table of results from elsewhere)
<<<
**Calculated bond strengths (isolated molecules, 298.15 K, from a machine-learned potential, ±0.03 eV)**

CC(C)(C)c1cc(C(F)(F)F)cc(S)n1:

bond: radicals formed; bond dissociation enthalpy (eV)
C-C: [CH3] + C[C](C)c1cc(C(F)(F)F)cc(S)n1; 3.283
C-C: C[C](C)C + FC(F)(F)c1c[c]nc(S)c1; 4.251
C-C: CC(C)(C)c1c[c]cc(S)n1 + F[C](F)F; 4.702
C-F: CC(C)(C)c1cc([C](F)F)cc(S)n1 + [F]; 5.132
C-S: CC(C)(C)c1cc(C(F)(F)F)c[c]n1 + [SH]; 3.676
C-H: [CH2]C(C)(C)c1cc(C(F)(F)F)cc(S)n1 + [H]; 4.443
C-H: CC(C)(C)c1[c]c(C(F)(F)F)cc(S)n1 + [H]; 4.951
C-H: CC(C)(C)c1cc(C(F)(F)F)[c]c(S)n1 + [H]; 5.004
S-H: CC(C)(C)c1cc(C(F)(F)F)cc([S])n1 + [H]; 3.761

CC(C)(C)c1cc(C2CC2)cc(F)n1:

C-C: [CH3] + C[C](C)c1cc(C2CC2)cc(F)n1; 3.351
C-C: C[C](C)C + Fc1cc(C2CC2)c[c]n1; 4.246
C-C: CC(C)(C)c1c[c]cc(F)n1 + [CH]1CC1; 4.938
C-F: CC(C)(C)c1cc(C2CC2)c[c]n1 + [F]; 5.477
C-H: [CH2]C(C)(C)c1cc(C2CC2)cc(F)n1 + [H]; 4.434
C-H: CC(C)(C)c1[c]c(C2CC2)cc(F)n1 + [H]; 4.885
C-H: CC(C)(C)c1cc([C]2CC2)cc(F)n1 + [H]; 4.294
C-H: CC(C)(C)c1cc(C2[CH]C2)cc(F)n1 + [H]; 4.737
C-H: CC(C)(C)c1cc(C2CC2)[c]c(F)n1 + [H]; 4.985

CC(C)(C)c1cc(N)nc(-c2ccccc2)c1:

C-C: [CH3] + C[C](C)c1cc(N)nc(-c2ccccc2)c1; 3.336
C-C: C[C](C)C + Nc1c[c]cc(-c2ccccc2)n1; 4.292
C-N: CC(C)(C)c1c[c]nc(-c2ccccc2)c1 + [NH2]; 4.535
C-C: CC(C)(C)c1c[c]nc(N)c1 + [c]1ccccc1; 4.976
C-H: [CH2]C(C)(C)c1cc(N)nc(-c2ccccc2)c1 + [H]; 4.433
C-H: CC(C)(C)c1[c]c(N)nc(-c2ccccc2)c1 + [H]; 4.868
N-H: CC(C)(C)c1cc([NH])nc(-c2ccccc2)c1 + [H]; 4.107
C-H: CC(C)(C)c1cc(N)nc(-c2[c]cccc2)c1 + [H]; 4.831
C-H: CC(C)(C)c1cc(N)nc(-c2c[c]ccc2)c1 + [H]; 4.876
C-H: CC(C)(C)c1cc(N)nc(-c2cc[c]cc2)c1 + [H]; 4.890
C-H: CC(C)(C)c1[c]c(-c2ccccc2)nc(N)c1 + [H]; 4.852

CC(C)(C)c1cc(O)nc(CN)c1:

C-C: [CH3] + C[C](C)c1cc(O)nc(CN)c1; 3.319
C-C: C[C](C)C + NCc1c[c]cc(O)n1; 4.309
C-O: CC(C)(C)c1c[c]nc(CN)c1 + [OH]; 4.978
C-C: CC(C)(C)c1c[c]nc(O)c1 + [CH2]N; 4.064
C-N: [CH2]c1cc(C(C)(C)C)cc(O)n1 + [NH2]; 3.233
C-H: [CH2]C(C)(C)c1cc(O)nc(CN)c1 + [H]; 4.449
C-H: CC(C)(C)c1[c]c(O)nc(CN)c1 + [H]; 4.948
O-H: CC(C)(C)c1cc([O])nc(CN)c1 + [H]; 4.136
C-H: CC(C)(C)c1cc(O)nc([CH]N)c1 + [H]; 3.349
N-H: CC(C)(C)c1cc(O)nc(C[NH])c1 + [H]; 4.343
C-H: CC(C)(C)c1[c]c(CN)nc(O)c1 + [H]; 4.912

CC(C)(C)c1cc(O)nc(S)c1:

C-C: [CH3] + C[C](C)c1cc(O)nc(S)c1; 3.325
C-C: C[C](C)C + Oc1c[c]cc(S)n1; 4.325
C-O: CC(C)(C)c1c[c]nc(S)c1 + [OH]; 4.995
C-S: CC(C)(C)c1c[c]nc(O)c1 + [SH]; 3.730
C-H: [CH2]C(C)(C)c1cc(O)nc(S)c1 + [H]; 4.443
C-H: CC(C)(C)c1[c]c(O)nc(S)c1 + [H]; 4.971
O-H: CC(C)(C)c1cc([O])nc(S)c1 + [H]; 4.096
S-H: CC(C)(C)c1cc(O)nc([S])c1 + [H]; 3.659
C-H: CC(C)(C)c1[c]c(S)nc(O)c1 + [H]; 4.944

CC(C)(C)c1cc(S(C)(=O)=O)cc(CN)n1:

C-C: [CH3] + C[C](C)c1cc(S(C)(=O)=O)cc(CN)n1; 3.308
C-C: C[C](C)C + CS(=O)(=O)c1c[c]nc(CN)c1; 4.199
C-S: CC(C)(C)c1c[c]cc(CN)n1 + C[S](=O)=O; 3.495
C-S: CC(C)(C)c1cc([S](=O)=O)cc(CN)n1 + [CH3]; 3.119
C-C: CC(C)(C)c1cc(S(C)(=O)=O)c[c]n1 + [CH2]N; 4.004
C-N: [CH2]c1cc(S(C)(=O)=O)cc(C(C)(C)C)n1 + [NH2]; 3.255
C-H: [CH2]C(C)(C)c1cc(S(C)(=O)=O)cc(CN)n1 + [H]; 4.443
C-H: CC(C)(C)c1[c]c(S(C)(=O)=O)cc(CN)n1 + [H]; 4.927
C-H: [CH2]S(=O)(=O)c1cc(CN)nc(C(C)(C)C)c1 + [H]; 4.530
C-H: CC(C)(C)c1cc(S(C)(=O)=O)[c]c(CN)n1 + [H]; 4.972
C-H: CC(C)(C)c1cc(S(C)(=O)=O)cc([CH]N)n1 + [H]; 3.274
N-H: CC(C)(C)c1cc(S(C)(=O)=O)cc(C[NH])n1 + [H]; 4.349

* * *

Computed conformers of CNC1(NC)CC[C@]1(C=O)/N=C/[C@H]1CCCN(C(=O)O)C1 (isolated molecules, atoms numbered as in the SMILES, hydrogens last, ±0.1 kcal/mol):

conformer: shape | ΔE (kcal/mol)
>>>
-- end --
But now you can get it seven days a week down at the gas station.
Sometimes it brings a tear to my eye when I think of our hallowed hen,
The way she’s been commercialized, it’s just a downright sin!
They’re cashin’ in on the dominicker and I know that fer a fact,
Why even the folks up North is tryin’ to get in on the act.
The dominicker has been disgraced and perhaps the lowest blow,
Is when the Yankees proclaim her wings, come from a buffalo.
Look what they’ve done to the dominicker chicken. It’s boneless now, skinless too, no longer finger lickin’. There’s chicken franks and chicken planks and fingers, well that’s absurd. If the dominicker had a finger, she’d shoot us all the bird!
SOME streaks o’ yeller sunshine an’ the bees a-buzzin’ round,
An’ here an’ there a dandeli’n a-peepin’ from the ground ;
The johnny-jump-ups smillin’ from the shelter of the sod —
A-liftin’ up the’r faces fer the kiss o’ nature’s God ;
The pussy-willers buddin’ ‘long the border of the brook,
An’ liverwort a-bloomin’ in the woodland’s mossy nook ;
The sparrowgrass a-sproutin’ ‘long the garden fence —
it’s then I like to hear the cackle of the Dominicker hen.
I like to set out on the porch — dressed in my workin’ clo’es —
An’ tilt my chair ag’inst the wall, an’ sun myself an’ doze;
I like to hear the catbird’s squawk, the sparrow’s cheerful cheep,
An’ see the fat ol’ shepherd dog curled up an’ fast asleep.
Seems like my poor ol’ heart thaws out like medder land, in spring,
An’ blooms an’ blossoms — praisin’ God fer life in ev’rything.
There’s other times o’ year, of course, but none as good as when —
The sunshine starts the cackle of the Dominicker hen.
All through the blust’ry winter months that hen sets mopin’ round
Upon the roost — an’ hardly puts a foot upon the ground;
But when the bluebird comes along, she gits on speakin’ terms
<<<
# Computed oxidation of dimethyl sulfide by the hydroperoxide with CSC by substituent (isolated molecules, 298.15 K, ±0.4 kcal/mol)

| substituent | molecule | product | reaction enthalpy (kcal/mol) |
| --- | --- | --- | --- |
| 2-oxopropyl | CC(=O)CCOO | CC(=O)CCO + CS(C)=O | -46.3 |
| trifluoromethoxy | OOCOC(F)(F)F | OCOC(F)(F)F + CS(C)=O | -46.3 |
| phenoxy | OOCOc1ccccc1 | OCOc1ccccc1 + CS(C)=O | -45.7 |
| hydroxymethyl | OCCOO | OCCO + CS(C)=O | -45.2 |
| 4-pyridyl | OOCc1ccncc1 | OCc1ccncc1 + CS(C)=O | -45.1 |
| 4-nitrophenyl | O=[N+]([O-])c1ccc(COO)cc1 | O=[N+]([O-])c1ccc(CO)cc1 + CS(C)=O | -45.1 |
| vinyl | C=CCOO | C=CCO + CS(C)=O | -45.1 |
| 4-cyanophenyl | N#Cc1ccc(COO)cc1 | N#Cc1ccc(CO)cc1 + CS(C)=O | -44.8 |
| H | COO (methyl hydroperoxide) | CO + CS(C)=O | -44.7 |
| 2-thienyl | OOCc1cccs1 | OCc1cccs1 + CS(C)=O | -44.6 |
| 4-(trifluoromethyl)phenyl | OOCc1ccc(C(F)(F)F)cc1 | OCc1ccc(C(F)(F)F)cc1 + CS(C)=O | -44.5 |
| dimethylamino | CN(C)COO | CN(C)CO + CS(C)=O | -44.3 |
>>>
(end of the data)
With all the other chickens — an’ with all the bugs an’ worms.
It’s then she fluffs her feathers, hunts a nest up in the hay,
An’ struts around an’ lays it full o’ eggs fer Easter day;
It’s then the world’s a-wakin’ from its slumber — an’ it’s then
I like to hear the cackle of the Dominicker hen.
If you know of any funny or interesting stories or poems related to Dominiques, please notify us.